How Visual Analytics Helps Us Uncover Challenges and Opportunities in Sustainable Energy
Blog: The Tibco Blog
This year’s TIBCO Analytics Forum (TAF) Hackathon highlighted sustainability in energy production. The eight-hour, self-paced Hackathon challenged all participants to use TIBCO Spotfire to create innovative, informative data visualizations that bring new insight to the issue of renewable energy and sustainability.
Spotfire Hackathon Challenges
The original limit of 150 hackers had to be expanded to 250 to accommodate the overwhelming demand of this year’s Hackathon challenge. The hackathon consisted of five challenge areas:
- Energy transition and the current state of power plant distribution
- Cooling technologies and their water demand
- Calculating changes in drought regions and severity
- Analyzing relationships between energy fuel types, water usage, and drought
- Water usage for renewables versus thermoelectric power
Challenge 1: Visualize Power Plant Distribution and Energy Transition
Spotfire Mod “donut chart” reveals a current energy mix
This first challenge instructed participants to visualize energy transition over time, geographic distribution, and energy mix. Here we see coal (red) dominant from the 1940-1960s. Natural gas (pink) then begins to take over as the dominant fuel source. In recent decades, however, wind (light pink) and solar (light blue) plants make up significant new power capacity in the United States, as the Spotfire Mod donut chart reveals.
Challenge 2: Visualize Cooling Technologies and Water Usage
Spotfire visualizations of water usage for energy production
Cooling technologies for thermoelectric plants often rely on a water source. That water source can be “once-through,” where water is withdrawn from the source and then returned. Or, it can be “recirculating,” where water is withdrawn from the source and reused. The visuals demonstrate that once-through cooling technologies use the most water. Most of this is freshwater (red), although saltwater (yellow) is also used.
This visualization also shows the top 10 water sources used for energy generation, with the Mississippi River taking the top spot at over 6.8 billion gallons of water used daily. Lake Michigan and the Missouri River follow close behind, with about 4.5 billion gallons used daily.
Challenge 3: Visualize Drought Evolution
Spotfire visualizations reveal an increase in “exceptional drought”
The third challenge focused on drought. Using a selective filter scheme, the reader can progress through the monthly drought conditions and see areas where drought is improving or worsening. The bottom right area chart is created with Spotfire Mod. It shows a slight dip in drought during the middle of the past decade but a sharp rise in recent years.
Challenge 4: Analyzing the Water-Energy Nexus
Using the Spotfire Data Canvas for advanced data wrangling
The fourth challenge required the Spotfire Data Canvas for some advanced data wrangling operations. Participants needed to first filter all power units to only display operational units, then use a pivot transformation to collapse the data from power units into unique power plants with summed capacities, fuel types, and locations. This dataset is from Industrial Information Resources (IIR).
-- calculated results --
Bond lengths and angles, calculated (gas phase, atoms numbered as in the SMILES, hydrogens last):

CO[C@@H](C=O)/C=C\O:

bond   length (Å)
C1-O2  1.418
O2-C3  1.417
C3-C4  1.523
C4=O5  1.204
C3-C6  1.498
C6=C7  1.339
C7-O8  1.348

angle     value (degrees)
C1-O2-C3  112.3
O2-C3-C4  109.7
O2-C3-C6  110.3
C4-C3-C6  107.3
C3-C4-O5  123.9
C3-C6-C7  126.9
C6-C7-O8  128.0

CO[C@@H](C=O)/C=C/Oc1ccccc1:

bond     length (Å)
C1-O2    1.413
O2-C3    1.413
C3-C4    1.521
C4=O5    1.204
C3-C6    1.495
C6=C7    1.330
C7-O8    1.363
O8-C9    1.377
C9:C10   1.389
C10:C11  1.392
C11:C12  1.388
C12:C13  1.393
C13:C14  1.387
C14:C9   1.390

angle        value (degrees)
C1-O2-C3     112.9
O2-C3-C4     105.3
O2-C3-C6     113.3
C4-C3-C6     110.6
C3-C4-O5     123.0
C3-C6-C7     121.5
C6-C7-O8     121.6
C7-O8-C9     116.5
O8-C9-C10    122.2
O8-C9-C14    116.7
C10-C9-C14   121.1
C9-C10-C11   119.0
C10-C11-C12  120.6
C11-C12-C13  119.6

CO[C@@H](C=O)/C=C/[N+](=O)[O-]:

bond    length (Å)
C1-O2   1.418
O2-C3   1.401
C3-C4   1.531
C4=O5   1.202
C3-C6   1.492
C6=C7   1.326
C7-N8   1.457
N8=O9   1.221
N8-O10  1.224

angle      value (degrees)
C1-O2-C3   111.9
O2-C3-C4   110.6
O2-C3-C6   110.0
C4-C3-C6   107.5
C3-C4-O5   123.5
C3-C6-C7   122.5
C6-C7-N8   120.0
C7-N8-O9   119.1
C7-N8-O10  115.6
O9-N8-O10  125.3

CO[C@@H](C=O)/C=C/c1ccncc1:

bond     length (Å)
C1-O2    1.416
O2-C3    1.403
C3-C4    1.526
C4=O5    1.204
C3-C6    1.497
C6=C7    1.336
C7-C8    1.467
C8:C9    1.397
C9:C10   1.386
C10:N11  1.338
N11:C12  1.334
C12:C13  1.390
C13:C8   1.394

angle        value (degrees)
C1-O2-C3     111.8
O2-C3-C4     110.2
O2-C3-C6     110.3
C4-C3-C6     106.8
C3-C4-O5     124.0
C3-C6-C7     123.6
C6-C7-C8     125.0
C7-C8-C9     123.6
C7-C8-C13    119.6
C9-C8-C13    116.8
C8-C9-C10    119.3
C9-C10-N11   124.1
C10-N11-C12  116.4
N11-C12-C13  123.8
The article goes on here.
Once unique power plants were established through the filter and pivot operations, they could then be combined with the “IIR to EIA Key” to map IIR plant codes to the U.S. Energy Information Administration (EIA) plant codes, as shown below.
Mapping IIR plant codes to EIA plant codes
With a mapping now present between the IIR plant codes and EIA plant codes, the thermoelectric power plant operational data can be joined. Lastly, the Points in Polygons geofencing data function was used to geofence the plants within drought regions. This now unified data table allows row-by-row drill downs across power plants, fuel types, cooling technologies, water use, drought level, and power generated.
Below you can see the results as filters are applied to the fuel types and drought levels. This is insightful because nuclear plants often use the most water but also generate the most electricity.
Revealing water usage by energy plant type
Challenge 5: Water Consumption Factors by All Fuel Types
Finally, hackers were challenged to explore water consumption factors by all fuel types and then present their findings in a visually impactful manner. We see that renewable sources like solar photovoltaic and wind use almost no water, while nuclear, natural gas, and concentrated solar use the most water. Note that hydropower was excluded from this analysis because it uses orders of magnitude more water due to how it generates power.
Water consumption factors by all fuel types
And the Hackathon Winners Are…
The Hackathon participants were remarkably innovative in using visual analytics to drive insights. Hackathon winners all showed a particularly remarkable aptitude for data exploration and problem-solving, then conveyed their insights into engaging visualizations. Want to see their findings?
Click here to see who won the Hackathon and review their winning entries.
The post How Visual Analytics Helps Us Uncover Challenges and Opportunities in Sustainable Energy first appeared on The TIBCO Blog.